# Input
'''
Crystal structures (computed, from a machine-learned potential, ±3 kJ/mol per atom)

### CuWO4
Space group P2/c (No. 13), 12 atoms in the conventional cell
Cell: a = 4.674 Å, b = 5.510 Å, c = 5.042 Å, β = 94.93 °
Cu ×2; neighbours 6 O at 1.95–2.35 Å
W ×2; neighbours 6 O at 1.77–2.13 Å
O ×4; neighbours 1 W at 1.77 Å, 2 Cu at 1.98–2.35 Å
O ×4; neighbours 2 W at 1.92–2.13 Å, 1 Cu at 1.95 Å
Volume 64.7 Å³ per formula unit, formation energy -1022 kJ/mol

---

### ZnFe2P2O10
Space group Fdd2 (No. 43), 120 atoms in the conventional cell
Cell: a = 10.768 Å, b = 16.452 Å, c = 6.900 Å
Zn ×8; neighbours 4 O at 2.10 Å
Fe ×16; neighbours 6 O at 1.71–2.15 Å
P ×16; neighbours 4 O at 1.53 Å
O ×16; neighbours 1 P at 1.54 Å, 1 Fe at 1.89 Å
O ×16; neighbours 2 Fe at 1.71–1.81 Å
O ×16; neighbours 1 P at 1.54 Å, 1 Zn at 2.10 Å, 1 Fe at 2.15 Å
O ×16; neighbours 1 P at 1.53 Å, 1 Fe at 1.89 Å
O ×16; neighbours 1 P at 1.54 Å, 1 Zn at 2.10 Å, 1 Fe at 2.15 Å
Volume 152.8 Å³ per formula unit, formation energy -2714 kJ/mol

---

Crystal structures (±0.07 eV per atom)

### LiUH8PO10
Space group P4/n (No. 85), 42 atoms in the conventional cell, origin choice 2
Cell: a = 6.888 Å, c = 9.065 Å
Li ×2 at 0.7500 0.2500 0.5000
U ×2 at 0.2500 0.2500 0.0991
P ×2 at 0.7500 0.2500 0.0000
H ×8 at 0.3372 0.5814 0.7296
H ×8 at 0.9242 0.6054 0.3814
O ×8 at 0.1964 0.5793 0.1009
O ×2 at 0.2500 0.2500 0.9027
O ×8 at 0.1925 0.9654 0.6305
O ×2 at 0.7500 0.7500 0.7042
Volume 215.1 Å³ per formula unit, formation energy -40.21 eV per formula unit

---

### Li3VOF6
Space group P2_12_12_1 (No. 19), 44 atoms in the conventional cell
Cell: a = 4.988 Å, b = 5.021 Å, c = 16.500 Å
Li ×4 at 0.1838 0.0105 0.0154
Li ×4 at 0.2163 0.4570 0.8557
Li ×4 at 0.2291 0.0032 0.2511
V ×4 at 0.2280 0.4744 0.6235
O ×4 at 0.9998 0.8707 0.3935
F ×4 at 0.0214 0.7467 0.5568
F ×4 at 0.1111 0.8003 0.8474
F ×4 at 0.0739 0.7319 0.6940
F ×4 at 0.1216 0.8760 0.1245
F ×4 at 0.1395 0.6103 0.2379
F ×4 at 0.1645 0.3350 0.5190
Volume 103.3 Å³ per formula unit, formation energy -31.92 eV per formula unit

---

### Pu2HgSb
Space group Fm-3m (No. 225), 16 atoms in the conventional cell
Cell: a = 7.477 Å
Pu ×8 at 0.7500 0.7500 0.7500
Hg ×4 at 0.0000 0.0000 0.0000
Sb ×4 at 0.0000 0.5000 0.0000
Volume 104.5 Å³ per formula unit, formation energy -2.57 eV per formula unit

---

### HoMn6Ga6
Space group Fmmm (No. 69), 52 atoms in the conventional cell
Cell: a = 4.921 Å, b = 12.601 Å, c = 12.974 Å
Ho ×4 at 0.5000 0.5000 0.0000
Mn ×8 at 0.2500 0.2500 0.0000
Mn ×16 at 0.0000 0.3229 0.6760
Ga ×16 at 0.5000 0.1220 0.8867
Ga ×8 at 0.2500 0.0000 0.7500
Volume 201.1 Å³ per formula unit, formation energy -2.56 eV per formula unit

-----

## Reactions of solids, 0 K (calculated)

AgCl + 2 RbCl = Rb2AgCl3   -0.06 ± 0.04 eV
5 AuF3 + 2 BiF3 = Bi2Au5F21   -0.84 ± 0.2 eV
B2O3 + 3 ZnO = Zn3B2O6   -0.36 ± 0.18 eV
4 Ca3N2 + Zr3N4 = 3 Ca4ZrN4   -3.74 ± 0.9 eV

Cs2Se + 3 Bi2Se3 -> 2 CsBi3Se5   -141 ± 50 kJ/mol
Tl2Te + Cr2Te3 -> 2 CrTlTe2   -15 ± 20 kJ/mol
Na2O + 2 TeO3 -> Na2Te2O7   -358 ± 30 kJ/mol
Re2O7 + ZnO -> ZnRe2O8   -90 ± 18 kJ/mol
5 MoO3 + 2 Tl2O -> Tl4Mo5O17   -337 ± 40 kJ/mol
2 KCl + NdCl3 -> K2NdCl5   -36 ± 6 kJ/mol
4 MoO3 + Yb2O3 -> Yb2Mo4O15   -145 ± 30 kJ/mol
3 SrI2 + CaI2 -> Sr3CaI8   40 ± 8 kJ/mol

TcI4 + 2 KI -> K2TcI6   -3 ± 1.5 kcal/mol
3 LuF3 + CsF -> CsLu3F10   -21 ± 2 kcal/mol
SiO2 + ThO2 -> ThSiO4   -2 ± 2 kcal/mol
CsCl + 2 LuCl3 -> CsLu2Cl7   -35 ± 1.7 kcal/mol
CaO + 2 WO2 -> CaW2O5   5 ± 3 kcal/mol
'''

# To do
Copy the lines before this exactly.

# Result
Crystal structures (computed, from a machine-learned potential, ±3 kJ/mol per atom)

### CuWO4
Space group P2/c (No. 13), 12 atoms in the conventional cell
Cell: a = 4.674 Å, b = 5.510 Å, c = 5.042 Å, β = 94.93 °
Cu ×2; neighbours 6 O at 1.95–2.35 Å
W ×2; neighbours 6 O at 1.77–2.13 Å
O ×4; neighbours 1 W at 1.77 Å, 2 Cu at 1.98–2.35 Å
O ×4; neighbours 2 W at 1.92–2.13 Å, 1 Cu at 1.95 Å
Volume 64.7 Å³ per formula unit, formation energy -1022 kJ/mol

---

### ZnFe2P2O10
Space group Fdd2 (No. 43), 120 atoms in the conventional cell
Cell: a = 10.768 Å, b = 16.452 Å, c = 6.900 Å
Zn ×8; neighbours 4 O at 2.10 Å
Fe ×16; neighbours 6 O at 1.71–2.15 Å
P ×16; neighbours 4 O at 1.53 Å
O ×16; neighbours 1 P at 1.54 Å, 1 Fe at 1.89 Å
O ×16; neighbours 2 Fe at 1.71–1.81 Å
O ×16; neighbours 1 P at 1.54 Å, 1 Zn at 2.10 Å, 1 Fe at 2.15 Å
O ×16; neighbours 1 P at 1.53 Å, 1 Fe at 1.89 Å
O ×16; neighbours 1 P at 1.54 Å, 1 Zn at 2.10 Å, 1 Fe at 2.15 Å
Volume 152.8 Å³ per formula unit, formation energy -2714 kJ/mol

---

Crystal structures (±0.07 eV per atom)

### LiUH8PO10
Space group P4/n (No. 85), 42 atoms in the conventional cell, origin choice 2
Cell: a = 6.888 Å, c = 9.065 Å
Li ×2 at 0.7500 0.2500 0.5000
U ×2 at 0.2500 0.2500 0.0991
P ×2 at 0.7500 0.2500 0.0000
H ×8 at 0.3372 0.5814 0.7296
H ×8 at 0.9242 0.6054 0.3814
O ×8 at 0.1964 0.5793 0.1009
O ×2 at 0.2500 0.2500 0.9027
O ×8 at 0.1925 0.9654 0.6305
O ×2 at 0.7500 0.7500 0.7042
Volume 215.1 Å³ per formula unit, formation energy -40.21 eV per formula unit

---

### Li3VOF6
Space group P2_12_12_1 (No. 19), 44 atoms in the conventional cell
Cell: a = 4.988 Å, b = 5.021 Å, c = 16.500 Å
Li ×4 at 0.1838 0.0105 0.0154
Li ×4 at 0.2163 0.4570 0.8557
Li ×4 at 0.2291 0.0032 0.2511
V ×4 at 0.2280 0.4744 0.6235
O ×4 at 0.9998 0.8707 0.3935
F ×4 at 0.0214 0.7467 0.5568
F ×4 at 0.1111 0.8003 0.8474
F ×4 at 0.0739 0.7319 0.6940
F ×4 at 0.1216 0.8760 0.1245
F ×4 at 0.1395 0.6103 0.2379
F ×4 at 0.1645 0.3350 0.5190
Volume 103.3 Å³ per formula unit, formation energy -31.92 eV per formula unit

---

### Pu2HgSb
Space group Fm-3m (No. 225), 16 atoms in the conventional cell
Cell: a = 7.477 Å
Pu ×8 at 0.7500 0.7500 0.7500
Hg ×4 at 0.0000 0.0000 0.0000
Sb ×4 at 0.0000 0.5000 0.0000
Volume 104.5 Å³ per formula unit, formation energy -2.57 eV per formula unit

---

### HoMn6Ga6
Space group Fmmm (No. 69), 52 atoms in the conventional cell
Cell: a = 4.921 Å, b = 12.601 Å, c = 12.974 Å
Ho ×4 at 0.5000 0.5000 0.0000
Mn ×8 at 0.2500 0.2500 0.0000
Mn ×16 at 0.0000 0.3229 0.6760
Ga ×16 at 0.5000 0.1220 0.8867
Ga ×8 at 0.2500 0.0000 0.7500
Volume 201.1 Å³ per formula unit, formation energy -2.56 eV per formula unit

-----

## Reactions of solids, 0 K (calculated)

AgCl + 2 RbCl = Rb2AgCl3   -0.06 ± 0.04 eV
5 AuF3 + 2 BiF3 = Bi2Au5F21   -0.84 ± 0.2 eV
B2O3 + 3 ZnO = Zn3B2O6   -0.36 ± 0.18 eV
4 Ca3N2 + Zr3N4 = 3 Ca4ZrN4   -3.74 ± 0.9 eV

Cs2Se + 3 Bi2Se3 -> 2 CsBi3Se5   -141 ± 50 kJ/mol
Tl2Te + Cr2Te3 -> 2 CrTlTe2   -15 ± 20 kJ/mol
Na2O + 2 TeO3 -> Na2Te2O7   -358 ± 30 kJ/mol
Re2O7 + ZnO -> ZnRe2O8   -90 ± 18 kJ/mol
5 MoO3 + 2 Tl2O -> Tl4Mo5O17   -337 ± 40 kJ/mol
2 KCl + NdCl3 -> K2NdCl5   -36 ± 6 kJ/mol
4 MoO3 + Yb2O3 -> Yb2Mo4O15   -145 ± 30 kJ/mol
3 SrI2 + CaI2 -> Sr3CaI8   40 ± 8 kJ/mol

TcI4 + 2 KI -> K2TcI6   -3 ± 1.5 kcal/mol
3 LuF3 + CsF -> CsLu3F10   -21 ± 2 kcal/mol
SiO2 + ThO2 -> ThSiO4   -2 ± 2 kcal/mol
CsCl + 2 LuCl3 -> CsLu2Cl7   -35 ± 1.7 kcal/mol
CaO + 2 WO2 -> CaW2O5   5 ± 3 kcal/mol